Culture, bread and revolution: A conversation with Natalia Molina
-- numbers from a calculation --
____________
## Bonds broken and formed (calculated, gas phase, 298.15 K, bond dissociation enthalpies in kJ/mol, ±2 kJ/mol)

CS(=O)(=O)C1=CCC1 + hydrogen peroxide, OO -> CS(=O)(=O)C1=C(O)CC1 + water, O: ΔH -325 kJ/mol
  broken: C-H in CS(=O)(=O)C1=CCC1 471, O-O in hydrogen peroxide, OO 210
  formed: C-O in CS(=O)(=O)C1=C(O)CC1 510, H-O in water, O 496
____________
For the Caracas-based La Minka collective, culture and bread-baking go hand in hand with the project of making a socialist commune.
Popular democracy at work at El Panal Commune and across Venezuela
The second National Popular Consultation saw Venezuelans choose community projects to be funded by the state.
Born to win with Chávez: A women-led commune in the Venezuelan Llanos
Located on the outskirts of Biruaca, in Apure state, Nacidos para Vencer con Chávez [Born to Triumph with Chávez] is a women-led commune in a rural context that has a long history of patriarchal oppression. This fledgling commune seized upon Chávez’s idea as a way forward in difficult times, attempting to build community and increase production, while connecting with other communes through the Communard Union.
The Commune, a living tradition for Pumé people in Venezuela
Coporo Indigena is an Indigenous community in Apure state that has resisted settler violence, displacement from their land… and now the U.S. blockade.
Llaneros resist the blockade: The Pancha Vásquez Commune (Part II)
When production dropped, Venezuelans from the plains region turned to the commune to find solutions.
Organizing ranchers in the Venezuelan Llanos: The Pancha Vásquez Commune (Part I)
'''
Deprotonation enthalpies (calculated, isolated molecules, 298.15 K, ±2 kJ/mol)

**O=C(C=CCCl)CCl**

ion formed: atom, deprotonation enthalpy (kJ/mol)
O=C(C=CCCl)[CH-]Cl: C, 1458

**COC(=O)C1CCCC1P(C)(C)=O**

COC(=O)[C-]1CCCC1P(C)(C)=O: C, 1509


Conformers (calculated, gas phase, atoms numbered as in the SMILES, hydrogens last, from a machine-learned potential, ±0.004 eV):

**CC(=O)C[C@H]1C[C@@H]1CC#N**

conformer: shape | relative energy (eV)
1: C1-C2-C4-C5 -174°; C2-C4-C5-C6 -148°; C6-C7-C8-C9 -32° | 0.000
2: C1-C2-C4-C5 -170°; C2-C4-C5-C6 -147°; C6-C7-C8-C9 -31° | 0.000
3: C1-C2-C4-C5 179°; C2-C4-C5-C6 -153°; C6-C7-C8-C9 84° | 0.010
4: C1-C2-C4-C5 -86°; C2-C4-C5-C6 -146°; C6-C7-C8-C9 -38° | 0.031
5: C1-C2-C4-C5 180°; C2-C4-C5-C6 87°; C6-C7-C8-C9 -153° | 0.037

**CC(=O)C[C@H]1C[C@@H]1CCl**

1: C1-C2-C4-C5 179°; C2-C4-C5-C6 -155°; C6-C7-C8-Cl9 82° | 0.000
2: C1-C2-C4-C5 -56°; C2-C4-C5-C6 -143°; C6-C7-C8-Cl9 -148° | 0.012
3: C1-C2-C4-C5 -179°; C2-C4-C5-C6 87°; C6-C7-C8-Cl9 -151° | 0.016
4: C1-C2-C4-C5 85°; C2-C4-C5-C6 -161°; C6-C7-C8-Cl9 -152° | 0.018
5: C1-C2-C4-C5 72°; C2-C4-C5-C6 76°; C6-C7-C8-Cl9 -148° | 0.037
'''
The page goes on here.
How communards in the Venezuelan plains region produce, organize, and resist the impact of the U.S. blockade.
On fascism and other maladies: A conversation with Luis Britto García
One of Venezuela’s most respected intellectuals talks about fascism and corruption scandals in the lead-up to the presidential elections.
Countering the impact of the U.S. blockade: A conversation with Llanisca Lugo
A Cuban intellectual examines the consequences of the imperialist blockades on both Cuba and Venezuela.
Open science and agroecology: A Conversation with Miguel Ángel Núñez
An independent researcher argues that Venezuela is undergoing an agroecological transition.
Theater for Revolution: A conversation with Armando Carías
A playwright committed to social change talks about cultural production under the Bolivarian Process.
Internationalist Doctors: A conversation with Vanessa Almeida and John Chikuike Ogbu
Two students from Venezuela’s ELAM medical school talk about becoming physicians in the service of the people.
The dialectics of constituted and communal power: A conversation with Ángel Prado
The main spokesperson of El Maizal Commune is trying to put institutional power at the service of the commune.
Vicissitudes of grassroots media: A conversation with Thierry Deronne (Part II)
A documentary filmmaker long associated with the Bolivarian Revolution talks about the history of its audiovisual production and the challenges ahead.
Communication by and for the People: A conversation with Thierry Deronne (Part I)
A documentary filmmaker and teacher tells the story of Venezuela’s groundbreaking community media movement.
Growing native potatoes in synergy with the land and its people
Campesinos high up in the beautiful Andean valley of Gavidia are working to preserve the native potato and the way of life that goes with it.
The commune is a comprehensive reworking of social relations: A conversation with Chris Gilbert
A new book exploring the theory, practice and history of socialist commune building in Venezuela.
Campesinos as Scientists: PROINPA Combats seed dependency
Unrelated to the piece above, calculated results:
<<<
Vibrations, calculated (gas phase, harmonic):

C[S@](=O)[C@@H](O)/C=C/C(=O)[C@H]1CO1, C7H10O4S

Harmonic vibrations (cm^-1): 26, 55, 68, 86, 116, 139, 208, 214, 240, 257, 294, 302, 311, 377, 487, 497, 578, 605, 638, 672, 702, 738, 866, 876, 892, 929, 940, 957, 972, 992, 1019, 1080, 1098, 1153, 1160, 1168, 1173, 1206, 1259, 1308, 1328, 1333, 1357, 1402, 1453, 1457, 1471, 1528, 1686, 1749, 3045, 3067, 3113, 3152, 3161, 3164, 3176, 3213, 3215, 3519
Zero-point energy: 4.541 eV
Entropy at 298.15 K (vibrations below 60 cm^-1 counted as 60): 478.1 J/(mol K)
Rotational constants (GHz): 1.848, 0.357, 0.336

C[S@](=O)[C@H](O)/C=C\C(=O)c1ccc(F)cc1, C11H11FO3S

Harmonic vibrations (cm^-1): 20, 39, 54, 64, 107, 111, 146, 214, 224, 253, 275, 293, 304, 331, 382, 404, 422, 422, 444, 498, 513, 554, 603, 616, 640, 653, 688, 714, 769, 823, 827, 835, 854, 878, 946, 961, 970, 995, 1013, 1021, 1034, 1060, 1073, 1117, 1138, 1176, 1216, 1248, 1268, 1274, 1310, 1323, 1326, 1333, 1411, 1440, 1459, 1465, 1473, 1550, 1635, 1651, 1660, 1714, 3047, 3066, 3155, 3161, 3171, 3196, 3207, 3208, 3221, 3222, 3568
Zero-point energy: 5.483 eV
Entropy at 298.15 K (vibrations below 60 cm^-1 counted as 60): 523.0 J/(mol K)
Rotational constants (GHz): 1.576, 0.173, 0.165

C[S@](=O)[C@@H](O)/C=C/C(=O)c1ccc(F)cc1, C11H11FO3S

Harmonic vibrations (cm^-1): 17, 31, 52, 60, 89, 103, 156, 202, 210, 218, 248, 292, 303, 308, 330, 378, 410, 421, 484, 496, 517, 600, 606, 638, 643, 667, 696, 709, 762, 827, 832, 856, 882, 890, 936, 957, 968, 979, 995, 1006, 1032, 1047, 1078, 1116, 1152, 1171, 1176, 1232, 1270, 1310, 1317, 1330, 1331, 1339, 1361, 1442, 1456, 1457, 1471, 1550, 1637, 1652, 1681, 1728, 3045, 3066, 3152, 3164, 3166, 3202, 3208, 3218, 3221, 3225, 3506
Zero-point energy: 5.473 eV
Entropy at 298.15 K (vibrations below 60 cm^-1 counted as 60): 529.8 J/(mol K)
Rotational constants (GHz): 1.405, 0.160, 0.152

C[S@](=O)[C@@H](O)/C=C\C(=O)c1ccc(F)cc1, C11H11FO3S

Harmonic vibrations (cm^-1): 21, 37, 54, 82, 116, 124, 135, 216, 231, 249, 279, 300, 324, 335, 369, 403, 421, 439, 447, 500, 517, 559, 596, 634, 640, 652, 701, 711, 765, 819, 825, 833, 856, 877, 957, 969, 970, 994, 1006, 1026, 1035, 1060, 1071, 1117, 1150, 1155, 1176, 1227, 1271, 1274, 1321, 1325, 1328, 1335, 1431, 1452, 1460, 1466, 1470, 1551, 1631, 1646, 1654, 1701, 3049, 3106, 3158, 3166, 3175, 3201, 3208, 3212, 3222, 3223, 3429
Zero-point energy: 5.483 eV
Entropy at 298.15 K (vibrations below 60 cm^-1 counted as 60): 518.6 J/(mol K)
Rotational constants (GHz): 1.493, 0.184, 0.171

C[S@](=O)[C@@H](O)/C=C/C(=O)c1ccc([N+](=O)[O-])cc1, C11H11NO5S

Harmonic vibrations (cm^-1): 12, 27, 44, 54, 64, 78, 96, 147, 176, 204, 215, 240, 248, 281, 297, 308, 312, 371, 416, 444, 469, 496, 514, 543, 608, 635, 642, 653, 685, 704, 720, 737, 783, 853, 856, 870, 889, 900, 938, 958, 980, 992, 1006, 1008, 1032, 1052, 1077, 1121, 1132, 1150, 1170, 1196, 1228, 1312, 1315, 1330, 1335, 1346, 1358, 1386, 1436, 1455, 1457, 1471, 1530, 1587, 1647, 1652, 1684, 1729, 3046, 3071, 3153, 3165, 3167, 3203, 3213, 3215, 3237, 3238, 3507
Zero-point energy: 5.758 eV
Entropy at 298.15 K (vibrations below 60 cm^-1 counted as 60): 567.2 J/(mol K)
Rotational constants (GHz): 1.012, 0.127, 0.118

C[S@](=O)[C@@H](O)/C=C/C(=O)c1ccco1, C9H10O4S
>>>
-- end --
PROINPA is a grassroots campesino organization promoting food sovereignty, endogenous seed production, and an agroecological transition.
Venezuela, the decolonial alternative: A conversation with Ramón Grosfoguel (Part I)
A distinguished author from the decolonial tradition discusses the relationship between colonialism and imperialism.
Chávez, UNASUR and the end of unipolarity: A conversation with Judith Valencia
The Venezuelan researcher offers her reflections on Chávez’s geopolitics and the reactivation of the Union of South American Nations.
Food for Thought: Pueblo a Pueblo Promotes Grassroots Food Sovereignty (Part IV)
An innovative form of food distribution has been key for schools and communes.